Tuesday, May 31, 2011

Washing, Anyone?

My laundry on any given day.......

How's yours?

Plastic Surgery


Facelift in progress...........no............it's not me have a nose job or having some wrinkles smoothed out with Botox or anything like that........I felt a need to update the look of my blog. So it's having a facelift. It's a darn sight cheaper than the human kind too!

And I have returned to a pink theme........Nawwwwww.....

Please bear with me whilst I chip away at it and tweak bits here & there. Suggestions are most welcome - (read - feel free to help me here!).

Can you recommend any websites where I can find no nonsense, basic language tips on how to design a blog site? Warning, I am a techno idiot.


Wednesday, May 18, 2011

Home Delivery

~~~
Crystal structures (computed, from a machine-learned potential, ±0.03 eV/atom)

Li2CoMnO4
Space group P-1 (No. 2), 16 atoms in the conventional cell
Cell: a = 4.911 Å, b = 4.978 Å, c = 5.815 Å, α = 103.42 °, β = 92.47 °, γ = 100.40 °
Li ×1 at 0.5000 0.5000 0.0000; neighbours 6 O at 2.07–2.10 Å
Li ×1 at 0.5000 0.5000 0.5000; neighbours 6 O at 2.05–2.30 Å
Li ×2 at 0.0190 0.4886 0.2263; neighbours 5 O at 1.95–2.12 Å
Mn ×2 at 0.7493 0.9943 0.3683; neighbours 6 O at 1.91–2.21 Å
Co ×2 at 0.7488 0.0043 0.8800; neighbours 6 O at 1.89–1.97 Å
O ×2 at 0.6122 0.2386 0.6956; neighbours 2 Mn at 1.91–2.21 Å, 1 Co at 1.94 Å, 3 Li at 2.02–2.10 Å
O ×2 at 0.6258 0.2140 0.1678; neighbours 1 Mn at 1.92 Å, 2 Co at 1.93 Å, 3 Li at 2.07–2.30 Å
O ×2 at 0.1101 0.2309 0.9463; neighbours 2 Co at 1.89–1.91 Å, 3 Li at 1.95–2.09 Å, 1 Mn at 2.13 Å
O ×2 at 0.1298 0.2113 0.4134; neighbours 2 Mn at 1.94 Å, 1 Co at 1.97 Å, 2 Li at 2.07 Å
Volume 67.7 Å³ per formula unit, formation energy -1.952 eV/atom

---

Li6CoMn3O10
Space group Cm (No. 8), 40 atoms in the conventional cell
Cell: a = 5.135 Å, b = 2.797 Å, c = 24.321 Å, β = 91.33 °
Li ×2 at 0.1962 0.5000 0.1042; neighbours 6 O at 2.07–2.15 Å
Li ×2 at 0.1152 0.0000 0.3045; neighbours 6 O at 2.05–2.21 Å
Li ×2 at 0.4963 0.0000 0.4933; neighbours 6 O at 2.07–2.24 Å
Li ×2 at 0.4324 0.5000 0.7001; neighbours 6 O at 1.98–2.43 Å
Li ×2 at 0.2632 0.0000 0.8980; neighbours 6 O at 1.99–2.39 Å
Li ×2 at 0.0983 0.5000 0.7990; neighbours 6 O at 2.11–2.15 Å
Mn ×2 at 0.4874 0.5000 0.0055; neighbours 6 O at 1.90–2.20 Å, 2 Mn at 2.80 Å
Mn ×2 at 0.2015 0.0000 0.5923; neighbours 6 O at 1.90–2.19 Å, 2 Mn at 2.80 Å
Mn ×2 at 0.4079 0.0000 0.2047; neighbours 6 O at 1.92–2.21 Å, 2 Mn at 2.80 Å
Co ×2 at 0.3042 0.5000 0.3984; neighbours 6 O at 1.92–1.96 Å
O ×2 at 0.3578 0.0000 0.0524; neighbours 3 Mn at 1.93–2.20 Å, 3 Li at 2.07–2.12 Å
O ×2 at 0.2827 0.5000 0.2512; neighbours 3 Mn at 1.92–2.21 Å, 3 Li at 2.10 Å
O ×2 at 0.1384 0.0000 0.4391; neighbours 3 Co at 1.92–1.96 Å, 3 Li at 2.07–2.24 Å
O ×2 at 0.0634 0.5000 0.6358; neighbours 3 Mn at 1.90–2.12 Å, 3 Li at 2.21–2.43 Å
O ×2 at 0.4350 0.5000 0.8531; neighbours 6 Li at 1.99–2.15 Å
O ×2 at 0.0336 0.0000 0.1584; neighbours 3 Mn at 1.92–2.20 Å, 3 Li at 2.11–2.15 Å
O ×2 at 0.4699 0.0000 0.3576; neighbours 3 Co at 1.93–1.96 Å, 3 Li at 2.05–2.21 Å
O ×2 at 0.3316 0.5000 0.5456; neighbours 3 Mn at 1.93–2.19 Å, 3 Li at 2.08–2.12 Å
O ×2 at 0.2604 0.0000 0.7449; neighbours 6 Li at 1.98–2.15 Å
O ×2 at 0.1248 0.5000 0.9619; neighbours 3 Mn at 1.90–2.12 Å, 3 Li at 2.22–2.39 Å
Volume 174.6 Å³ per formula unit, formation energy -1.882 eV/atom

Li9Co5Mn2O16
Space group Cm (No. 8), 64 atoms in the conventional cell
Cell: a = 20.161 Å, b = 2.813 Å, c = 9.567 Å, β = 107.43 °
Li ×2 at 0.0624 0.0000 0.3298; neighbours 6 O at 1.91–2.22 Å
Li ×2 at 0.0625 0.5000 0.7974; neighbours 6 O at 1.99–2.20 Å
Li ×2 at 0.1922 0.5000 0.4492; neighbours 6 O at 1.95–2.21 Å
Li ×2 at 0.1928 0.0000 0.9325; neighbours 6 O at 2.00–2.22 Å
Li ×2 at 0.3184 0.0000 0.5425; neighbours 6 O at 1.96–2.29 Å
Li ×2 at 0.3153 0.5000 0.0780; neighbours 6 O at 1.88–2.25 Å
Li ×2 at 0.4355 0.5000 0.6724; neighbours 6 O at 1.90–2.22 Å
Li ×2 at 0.4289 0.0000 0.2148; neighbours 6 O at 1.87–2.37 Å
Li ×2 at 0.3729 0.5000 0.3686; neighbours 6 O at 2.01–2.09 Å
Mn ×2 at 0.4974 0.5000 0.0007; neighbours 6 O at 1.86–1.97 Å, 2 Mn at 2.81 Å
Mn ×2 at 0.1263 0.5000 0.1265; neighbours 6 O at 1.85–1.96 Å, 2 Mn at 2.81 Å
~~~

Just took delivery of my first go at online grocery shopping.

This is a top up shop, not a full shop. I can't feed a family of 6 with only this amount of groceries. If you can, please, please, please let me know so I can get some tips from you.

I have fought the urge so many times, baulking at the higher prices that at my local Woollies, but I've hit the proverbial brick wall & can't take any more. So I succumbed & am already relieved, before I have even put any away!

The delivery driver was half an hour early - bonus! That frees me up to so an extra half an hour of blogging, facebooking, cleaning.

He brought it in & put it on my kitchen bench, although I would heve preferred it if he left his BO scent in the truck. Fruit & Veg are coming this arvo from Illawarra Fruit Direct.
Have you tried online shopping to free up some of your time? How do you feel about grocery shopping? Normally I love it,, but have too much on my plate right now to go out in public!

Saturday, May 7, 2011

Another one about Grandma.....

I've blogged about my dear old Grandma before. You'll find that here.

Here's a recent pic - in her beautiful blue jumper that is the perfect colour for her.

Grandma will be 89 this month.

Last month she came with Mum & I to look at a couple of nursing homes so she could consider moving there. She has been assessed as needing High Level Care, which means the Nursing Home wing as opposed to the hostel wing or independent living at a retirement village. She has decided not to go - it was like going to a hospital to live.

She had a fall at home on Wednesday and is in hospital with a fractured pelvis.

She has her colour back today & is her normal self mentally. They upped her painkillers so the physiotherapist can work with her to get her up again. They got her out of bed today. She said it was very painful. But she did it. Big tick to Grandma. A step in the right direction.

We don't know how long she is going to be there. We don't know what's going to happen when she is medically stable enough to be discharged from hosiptal. We don't know if she is going home or to a nursing home. The doctors have said she needs to go into one.

At what stage does the decision get taken out of the elderly's hands?

Tuesday, May 3, 2011

When Breaking Things is OK.


Just had to share a proud Mummy moment - here's what our 2 boys did at Tae Kwon Do last night whilst I went to work.

Zac is 15 & Liam is 8. They are both on their black tip, which is one step away from their black belt.

That makes it okay to break things. Like wood.

Do your kids like to break things too?